- Della: What's your name?
- Nat Harbin: Nathaniel... Say, what is this? What do you want?
- Della: Basically - basically, I'm out to find myself a man. Wait for me outside.
- Nat Harbin: Are you kidding?
- Della: No. No, Nathaniel, I'm not kidding.
- Nat Harbin: Well, that's tough on you. Sorry, no sale.
- Della: [slaps Nat] Just to let you know, I'm - not selling anything.
- Dohmer: Where's Gladden?
- Nat Harbin: In the kitchen.
- Baylock: Yeah, she's in the kitchen. You know why she's in the kitchen? So you can't look at her! You're always *looking* at her.
- Dohmer: What am I supposed to do? Look at you?
- Baylock: There's a 30 year rap staring me in the face. Can't you see my only move? I gotta take a stroll, Nat. I gotta stroll and clear outta this country! And the quicker I get started, the better chance I'll have. I've always wanted that chance. Hoped for it. Dreamed about it. The one juicy haul that puts the money in my pocket - the money that takes me on a long, long trip. Central America. I'll stay there. I'll have what it needs to stay there. 20,000 George Washingtons. 20,000. Enough to buy some ground. Grow something. Bananas. Anything.
- Newsreel Narrator: In Miami, Florida, belles workout with dumbbells. And if they have any energy left they try a few tricks on the pogo sticks. They do this by the hour, seeking that hourglass figure.
- Della: [sitting at a bar, smoking a cigarette] My name's Della. I said, my name's Della.
- Nat Harbin: What goes here?
- Della: The situation.
- Nat Harbin: You do this all the time?
- Della: No, of course not. You know I've never done it before.
- Nat Harbin: How would I know?
- Della: You just know, that's all. You're looking at me and you know.
- Baylock: It ain't as if you got eyes for her. If you were sweet on the chick, I could understand it; but, you aren't. You hardly even look at her. You don't even know she's around.
- Della: I was 17. I went to Chicago. Great city, Chicago. The city of opportunity. The first three I turned down. And along comes Sir Galahad to the rescue. Turns out he runs a model agency. At least, that's what he called it. The first thing I know there's a - bunch a creeps with cameras. Somehow, I landed in show business. I was a dancer. What's known as a: high-kicker. One night, I kicked a booking agent right in the mouth. Broke his jaw.
- Della: Nathaniel. Nathaniel. Nat. You know, I like the feel of that name. Nat. Soft, but it has a snap to it. A soft snap. It's a patent leather name.
- Della: Finally, it happened. I meet an eligible bachelor. A nice guy. Real nice. So completely different from all the others. So clean. I married him. I was happy. I was so happy, I couldn't believe it. Then comes the left hook, right between the eyes.
- Nat Harbin: He took off?
- Della: Jet propelled.
- Nat Harbin: Why? What did it?
- Della: A photograph. Some joker showed him a photograph of me. One of the specials from the modeling agency. He didn't even bother to hit me.
- Gladden: You don't know? You really don't know? Well, look at me. I'm a woman! I'm flesh and blood and I got feelings. But, you never knew it. You never wanted to know. I was starving for you - night after night I tore pills apart with my teeth, so hungry for you. I wanted you so much.
- Nat Harbin: That's three.
-- simulation data --
'''
Polymorphs of CaGd2O4 (calculated, ±5 kJ/mol)

1) Fd-3m, 114.4 Å³ per formula unit, energy above the lowest 9.7 kJ/mol
   Ca: 4 O at 2.31 Å
   Gd: 6 O at 2.32 Å
   O: 1 Ca at 2.31 Å, 3 Gd at 2.32 Å
2) Pnma, 97.8 Å³ per formula unit, energy above the lowest 0.0 kJ/mol
   Ca: 8 O at 2.42–3.04 Å
   Gd: 6 O at 2.19–2.42 Å
   Gd: 7 O at 2.28–2.78 Å
   O: 3 Gd at 2.19–2.28 Å, 2 Ca at 2.42–3.04 Å
   O: 3 Gd at 2.31–2.36 Å, 2 Ca at 2.54 Å
   O: 4 Gd at 2.42–2.78 Å, 2 Ca at 2.58 Å
   O: 3 Gd at 2.22–2.35 Å, 2 Ca at 2.54 Å
3) Cmcm, 101.7 Å³ per formula unit, energy above the lowest 14.5 kJ/mol
   Ca: 8 O at 2.30–3.01 Å
   Gd: 6 O at 2.23–2.37 Å
   O: 4 Gd at 2.37 Å, 2 Ca at 3.01 Å
   O: 3 Gd at 2.30–2.36 Å, 2 Ca at 2.59 Å
   O: 2 Gd at 2.23 Å, 2 Ca at 2.30 Å


Polymorphs of CdGdTiSbO7 (±7 kJ/mol)

a) P4_122, 132.4 Å³ per formula unit, energy above the lowest 0.0 kJ/mol; a = 7.201 Å, c = 10.216 Å
   Gd: 8 O at 2.24–2.57 Å
   Ti: 6 O at 1.92–1.97 Å
   Cd: 6 O at 2.17–2.61 Å
   Sb: 6 O at 1.95–1.98 Å
   O: 0 to 2 Cd at 2.17–2.61 Å, 0 to 2 Gd at 2.24–2.57 Å, 0 to 2 Sb at 1.95–1.98 Å, 0 to 2 Ti at 1.92–1.97 Å
b) Imma, 132.3 Å³ per formula unit, energy above the lowest 0.9 kJ/mol; a = 7.116 Å, b = 7.336 Å, c = 10.141 Å
   Gd: 8 O at 2.24–2.56 Å
   Ti: 6 O at 1.93–1.95 Å
   Cd: 8 O at 2.17–2.61 Å
   Sb: 6 O at 1.95–1.99 Å
   O: 0 to 2 Ti at 1.93–1.95 Å, 0 to 2 Gd at 2.24–2.56 Å, 0 to 2 Sb at 1.95–1.99 Å, 0 to 2 Cd at 2.17–2.61 Å


Crystal structures (±0.05 eV/atom)

### MgGd2Cd
Space group Fm-3m (No. 225), 16 atoms in the conventional cell
Cell: a = 7.521 Å
Gd ×8 at 0.7500 0.7500 0.2500; neighbours 4 Cd at 3.26 Å, 4 Mg at 3.26 Å, 6 Gd at 3.76 Å
Mg ×4 at 0.5000 0.0000 0.5000; neighbours 8 Gd at 3.26 Å
Cd ×4 at 0.0000 0.0000 0.5000; neighbours 8 Gd at 3.26 Å
Volume 106.4 Å³ per formula unit, formation energy -0.228 eV/atom

### MgGdCd2
Space group Fm-3m (No. 225), 16 atoms in the conventional cell
Cell: a = 7.157 Å
Gd ×4 at 0.5000 0.5000 0.5000; neighbours 8 Cd at 3.10 Å, 6 Mg at 3.58 Å
Mg ×4 at 0.0000 0.0000 0.0000; neighbours 8 Cd at 3.10 Å, 6 Gd at 3.58 Å
Cd ×8 at 0.7500 0.7500 0.2500; neighbours 4 Mg at 3.10 Å, 4 Gd at 3.10 Å, 6 Cd at 3.58 Å
Volume 91.6 Å³ per formula unit, formation energy -0.319 eV/atom

-----

# Lowest-energy products of mixtures of solids, 0 K (computed)

B2O3 + Np2O5: no products of lower energy found
PdS + Y2S3: no products of lower energy found
AsBr3 + 3 Cu -> As + 3 CuBr   -108 ± 13 kJ/mol
5 CeF4 + 2 Nb -> 5 CeF3 + Nb2F5   -951 ± 50 kJ/mol
PrI3 + HgI2: no products of lower energy found
ZnI2 + GeI2: no products of lower energy found
YF3 + TaF5: no products of lower energy found
2 Tl2O + Tc -> 4 Tl + TcO2   -123 ± 13 kJ/mol
NaCl + W: no products of lower energy found
3 LiF + CrF3 -> Li3CrF6   -28 ± 7 kJ/mol

* * *

# Solid-state reactions, energies at 0 K

2 B2O3 + Dy2O3 = Dy2B4O9   -1.98 ± 0.2 eV
Ta3N5 + 7 Li3N = 3 Li7TaN4   -10.76 ± 1.2 eV
5 P2O5 + Tm2O3 = 2 TmP5O14   -8.08 ± 0.7 eV

* * *

# Lowest-energy products of mixtures of solids, 0 K

5 B2O3 + 10 Er -> 2 ErB4 + 3 Er2O3 + 2 ErBO3
Formation energies (kcal/mol): B2O3 −309.5; Er 0.0; ErB4 −72.3; Er2O3 −454.0; ErBO3 −401.5.
ΔE = 2×(−72.3) + 3×(−454.0) + 2×(−401.5) − 5×(−309.5) − 10×(0.0) ≈ −762 ± 16 kcal/mol

WBr6 + 2 Sm -> W + 2 SmBr3
Formation energies (kcal/mol): WBr6 −71; Sm 0; W 0; SmBr3 −198.
ΔE = 1×(0) + 2×(−198) − 1×(−71) − 2×(0) = −325 ± 4 kcal/mol

RbF + Rh: no products of lower energy found

* * *

# Bond lengths by coordination number
'''
Back to the text.
- Della: Three what?
- Nat Harbin: Three drinks in the last half hour. Tell me something. Who hurt you?
- Nat Harbin: You'll come back in. We'll be waiting.
- Gladden: Better stock up on groceries. 'Cause you're in for a long wait.